+++
# Crystal structures (calculated, from a machine-learned potential, ±0.7 kcal/mol per atom)

### RbCd6C12BrO26
Space group R-3 (No. 148), 138 atoms in the conventional cell
Cell: a = 9.347 Å, c = 23.905 Å
Rb ×3 at 0.3333 0.6667 0.6667; neighbours 12 O at 2.95–3.07 Å
Cd ×18 at 0.0775 0.7939 0.5705; neighbours 6 O at 2.30–2.39 Å, 1 Br at 2.91 Å
C ×18 at 0.2228 0.3043 0.3472; neighbours 2 O at 1.24–1.27 Å, 1 C at 1.55 Å
C ×18 at 0.4260 0.9419 0.5189; neighbours 2 O at 1.24–1.27 Å, 1 C at 1.55 Å
Br ×3 at 0.0000 0.0000 0.5000; neighbours 6 Cd at 2.91 Å
O ×18 at 0.2234 0.0550 0.6078; neighbours 1 C at 1.27 Å, 2 Cd at 2.30–2.39 Å
O ×18 at 0.0215 0.6729 0.6574; neighbours 1 C at 1.24 Å, 1 Cd at 2.30 Å, 1 Rb at 2.95 Å
O ×18 at 0.2850 0.9128 0.5026; neighbours 1 C at 1.27 Å, 2 Cd at 2.33 Å
O ×18 at 0.1140 0.5674 0.5620; neighbours 1 C at 1.24 Å, 1 Cd at 2.32 Å, 1 Rb at 3.07 Å
O ×6 at 0.6667 0.3333 0.5877
Volume 602.9 Å³ per formula unit, formation energy -1292 kcal/mol
Same arrangement of atoms: RbCd6C12ClO26

---

### Ce4C2Br5
Space group Immm (No. 71), 22 atoms in the conventional cell
Cell: a = 3.895 Å, b = 8.181 Å, c = 17.865 Å
Ce ×4 at 0.0000 0.0000 0.3323; neighbours 1 C at 2.28 Å, 6 Br at 3.02–3.46 Å
Ce ×4 at 0.5000 0.7959 0.5000; neighbours 4 C at 2.66 Å, 4 Br at 3.03–3.11 Å
C ×4 at 0.5000 0.5000 0.0398; neighbours 1 C at 1.42 Å, 5 Ce at 2.28–2.66 Å
Br ×8 at 0.5000 0.2826 0.3340; neighbours 4 Ce at 3.02–3.46 Å
Br ×2 at 0.0000 0.5000 0.5000; neighbours 4 Ce at 3.11 Å
Volume 284.6 Å³ per formula unit, formation energy -414 kcal/mol


## Mixtures of solids and their lowest-energy products at 0 K (computed, machine-learned potential)

YCl3 + Cd: no products of lower energy found
6 Pr2Te3 + 9 Zr -> 12 PrTe + 2 Zr2Te + Zr5Te4   -2.85 ± 1.5 eV
PbF4 + MoF6: no products of lower energy found
Re2O7 + 5 CaO -> Ca5Re2O12   -3.98 ± 0.3 eV
Cs2Se + 2 GeSe -> Ge + Cs2GeSe3   -1.63 ± 0.3 eV
3 TlBr3 + 2 Tc -> 2 TcBr3 + 3 TlBr   -2.31 ± 0.3 eV
3 ZrO2 + 2 Tm2O3 -> Tm4Zr3O12   -0.65 ± 0.3 eV
PbSe + SrSe: no products of lower energy found
EuN + Hf -> Eu + HfN   -1.24 ± 0.3 eV
Al2S3 + 2 Ho -> 2 Al + Ho2S3   -5.35 ± 0.2 eV


## Ba2YCl7 polymorphs (±7 meV/atom)

A) P2_1/c, 293.3 Å³ per formula unit, relative energy 95 meV/atom
   Ba: 8 Cl at 2.98–4.02 Å
   Y: 7 Cl at 2.65–2.96 Å
   Cl: 0 to 2 Y at 2.65–2.96 Å, 2 to 3 Ba at 2.98–4.02 Å

B) P2_1, 293.0 Å³ per formula unit, relative energy 46 meV/atom
   Ba: 8 to 10 Cl at 3.00–4.04 Å
   Y: 6 Cl at 2.56–2.65 Å
   Cl: 0 to 1 Y at 2.56–2.65 Å, 2 to 3 Ba at 3.00–4.04 Å

C) C2/c, 257.9 Å³ per formula unit, relative energy 64 meV/atom
   Ba: 9 Cl at 3.04–3.47 Å
   Y: 9 Cl at 2.70–3.25 Å
   Cl: 1 to 2 Y at 2.70–3.25 Å, 2 to 3 Ba at 3.04–3.47 Å

D) P2_1/c, 272.3 Å³ per formula unit, relative energy 0 meV/atom
   Ba: 10 Cl at 3.06–3.98 Å
   Y: 7 Cl at 2.66–2.77 Å
   Cl: 1 Y at 2.66–2.77 Å, 2 to 3 Ba at 3.06–3.98 Å


## BaYCl5 polymorphs

a) C2/c, 174.6 Å³ per formula unit, relative energy 0 meV/atom; a = 5.460 Å, b = 19.002 Å, c = 6.738 Å, β = 92.9 °
   Ba: 10 Cl at 3.15–3.47 Å
   Y: 8 Cl at 2.69–2.90 Å
   Cl: 1 to 2 Y at 2.69–2.90 Å, 1 to 3 Ba at 3.15–3.47 Å
b) P2_1/c, 201.6 Å³ per formula unit, relative energy 58 meV/atom; a = 7.145 Å, b = 23.255 Å, c = 11.629 Å, β = 123.4 °
   Ba: 8 to 10 Cl at 3.08–4.06 Å
   Y: 6 Cl at 2.55–2.70 Å
   Cl: 1 to 2 Y at 2.55–2.70 Å, 1 to 2 Ba at 3.08–4.06 Å
c) C2/c, 227.2 Å³ per formula unit, relative energy 87 meV/atom; a = 11.575 Å, b = 8.206 Å, c = 10.344 Å, β = 112.4 °
+++

Copy the lines before this from the one with "6.738 Å," on.

a) C2/c, 174.6 Å³ per formula unit, relative energy 0 meV/atom; a = 5.460 Å, b = 19.002 Å, c = 6.738 Å, β = 92.9 °
   Ba: 10 Cl at 3.15–3.47 Å
   Y: 8 Cl at 2.69–2.90 Å
   Cl: 1 to 2 Y at 2.69–2.90 Å, 1 to 3 Ba at 3.15–3.47 Å
b) P2_1/c, 201.6 Å³ per formula unit, relative energy 58 meV/atom; a = 7.145 Å, b = 23.255 Å, c = 11.629 Å, β = 123.4 °
   Ba: 8 to 10 Cl at 3.08–4.06 Å
   Y: 6 Cl at 2.55–2.70 Å
   Cl: 1 to 2 Y at 2.55–2.70 Å, 1 to 2 Ba at 3.08–4.06 Å
c) C2/c, 227.2 Å³ per formula unit, relative energy 87 meV/atom; a = 11.575 Å, b = 8.206 Å, c = 10.344 Å, β = 112.4 °